Keep only the lines below with "Relaxed".

____________
# Relaxed crystal structure (computed, from a machine-learned potential, ±5 kJ/mol per atom)

### NdHo3
Space group Pm-3m (No. 221), 4 atoms in the conventional cell
Cell: a = 4.978 Å
Nd ×1 at 0.5000 0.5000 0.5000; neighbours 12 Ho at 3.52 Å, 6 Nd at 4.98 Å
Ho ×3 at 0.0000 0.5000 0.0000; neighbours 4 Nd at 3.52 Å, 8 Ho at 3.52 Å
Volume 123.4 Å³ per formula unit, formation energy 12 kJ/mol
____________

# Relaxed crystal structure (computed, from a machine-learned potential, ±5 kJ/mol per atom)